Category: Sex

Perfect Little Lady

Unquenchable urge to run, play, fall and always be late

Baptismal mud, scraped knees and palms

Joyful little warrior child … cautious at home’s tricky door

Chuckles, disapproving glares, authoritative bellows

Domestic minefield has been traversed – go bathe 

No dolls, tea set or princess garb – bathwater is getting chocolate brown

Is wearing dress or skirt required in real world – specialized rules will apply

Next comes calculated results. The article continues afterwards.
## Relaxed crystal structures (calculated, machine-learned potential, ±5 kJ/mol per atom)

Li2NiTiO4
Space group P2/m (No. 10), 8 atoms in the conventional cell
Cell: a = 5.025 Å, b = 2.937 Å, c = 5.052 Å, β = 108.74 °
Li ×1 at 0.5000 0.0000 0.0000; neighbours 6 O at 2.17 Å
Li ×1 at 0.0000 0.5000 0.0000; neighbours 6 O at 2.04–2.11 Å
Ti ×1 at 0.0000 0.0000 0.5000; neighbours 6 O at 1.93–1.99 Å
Ni ×1 at 0.5000 0.5000 0.5000; neighbours 6 O at 2.05 Å
O ×2 at 0.2418 0.0000 0.2713; neighbours 1 Ti at 1.93 Å, 2 Ni at 2.05 Å, 3 Li at 2.11–2.17 Å
O ×2 at 0.7736 0.5000 0.2698; neighbours 2 Ti at 1.99 Å, 3 Li at 2.04–2.17 Å, 1 Ni at 2.07 Å
Volume 70.6 Å³ per formula unit, formation energy -1892 kJ/mol

---

LiMn2B2O6
Space group P1 (No. 1), 11 atoms in the conventional cell
Cell: a = 5.037 Å, b = 5.163 Å, c = 5.719 Å, α = 91.96 °, β = 112.02 °, γ = 119.06 °
Li ×1 at 0.4454 0.3953 0.6544; neighbours 4 O at 1.89–1.99 Å
Mn ×1 at 0.8244 0.2267 0.2435; neighbours 5 O at 2.04–2.24 Å
Mn ×1 at 0.1558 0.7670 0.7473; neighbours 5 O at 1.89–2.04 Å
B ×1 at 0.1816 0.9063 0.2573; neighbours 3 O at 1.34–1.40 Å
B ×1 at 0.8196 0.0906 0.7482; neighbours 3 O at 1.36–1.40 Å
O ×1 at 0.0346 0.6913 0.3812; neighbours 1 B at 1.39 Å, 2 Mn at 1.91–2.07 Å
O ×1 at 0.3197 0.8329 0.1132; neighbours 1 B at 1.40 Å, 2 Mn at 1.89–2.15 Å
O ×1 at 0.2207 0.1825 0.2920; neighbours 1 B at 1.34 Å, 1 Li at 1.91 Å, 1 Mn at 2.04 Å
O ×1 at 0.7866 0.8121 0.7285; neighbours 1 B at 1.36 Å, 1 Li at 1.89 Å, 1 Mn at 1.95 Å
O ×1 at 0.6078 0.1360 0.8226; neighbours 1 B at 1.40 Å, 1 Li at 1.99 Å, 2 Mn at 2.00–2.16 Å
O ×1 at 0.0384 0.3253 0.6803; neighbours 1 B at 1.37 Å, 1 Li at 1.97 Å, 2 Mn at 2.04–2.24 Å
Volume 116.2 Å³ per formula unit, formation energy -2520 kJ/mol

---

CrMo2S4
Space group C2/c (No. 15), 56 atoms in the conventional cell
Cell: a = 11.836 Å, b = 6.502 Å, c = 12.876 Å, β = 113.58 °
Cr ×8 at 0.2596 0.1242 0.7517; neighbours 6 S at 2.45–2.48 Å
Mo ×8 at 0.4013 0.6009 0.0065; neighbours 6 S at 2.36–2.57 Å, 2 Mo at 2.74–2.83 Å
Mo ×8 at 0.5898 0.8512 0.9917; neighbours 6 S at 2.36–2.58 Å, 1 Mo at 2.83 Å
S ×8 at 0.4650 0.6191 0.8523; neighbours 3 Mo at 2.36–2.39 Å, 1 Cr at 2.45 Å
S ×8 at 0.7523 0.1207 0.1062; neighbours 2 Cr at 2.47 Å, 3 Mo at 2.56–2.58 Å
S ×8 at 0.7639 0.6320 0.1126; neighbours 2 Cr at 2.46 Å, 3 Mo at 2.46–2.58 Å
S ×8 at 0.4851 0.1286 0.8641; neighbours 3 Mo at 2.36–2.43 Å, 1 Cr at 2.48 Å
Volume 113.5 Å³ per formula unit, formation energy -563 kJ/mol

---

Ba9In4S10F10
Space group Pnma (No. 62), 132 atoms in the conventional cell
Cell: a = 12.494 Å, b = 19.027 Å, c = 12.520 Å
Ba ×8 at 0.3709 0.0758 0.7388; neighbours 5 F at 2.63–2.81 Å, 5 S at 3.25–3.98 Å
Ba ×8 at 0.1182 0.0770 0.9941; neighbours 5 F at 2.59–2.83 Å, 4 S at 3.25–3.62 Å
Ba ×8 at 0.1201 0.9252 0.7417; neighbours 4 F at 2.60–2.66 Å, 4 S at 3.27–3.46 Å
Ba ×8 at 0.6274 0.0751 0.0100; neighbours 4 F at 2.59–2.68 Å, 4 S at 3.28–3.34 Å
Ba ×4 at 0.8844 0.2500 0.0011; neighbours 2 F at 2.52 Å, 4 S at 3.03–3.07 Å
In ×4 at 0.1822 0.2500 0.8077; neighbours 4 S at 2.42–2.47 Å
In ×4 at 0.0842 0.2500 0.2897; neighbours 4 S at 2.40–2.55 Å
In ×4 at 0.3099 0.2500 0.0747; neighbours 4 S at 2.43–2.45 Å
In ×4 at 0.4967 0.2500 0.8867; neighbours 6 S at 2.46–2.83 Å
S ×4 at 0.3648 0.2500 0.7402; neighbours 2 In at 2.43–2.46 Å, 3 Ba at 3.03–3.32 Å
S ×8 at 0.1070 0.1446 0.7292; neighbours 2 In at 2.42–2.83 Å, 4 Ba at 3.25–3.56 Å
S ×8 at 0.3876 0.1463 0.9879; neighbours 2 In at 2.45–2.71 Å, 4 Ba at 3.30–3.62 Å

Self-ruler years pass, a plethora of debt is somewhat transferred and paid

Quite fierce Harley to work – Senate Floor … Blessed afterwards kickboxing poor sizeable victim

From Me To You

This is not a solution. This is an exhale. Just an attempt to be honest. I see your apprehension already.

(a table of results from elsewhere)
+++
## Crystal structure (calculated, machine-learned potential, ±0.03 eV per atom)

Sr3Co3O8
Space group C2/m (No. 12), 56 atoms in the conventional cell
Cell: a = 7.791 Å, b = 7.778 Å, c = 11.764 Å, β = 108.42 °
Sr ×4 at 0.2500 0.2500 0.5000; neighbours 10 O at 2.53–2.76 Å
Sr ×8 at 0.0875 0.7435 0.1726; neighbours 11 O at 2.53–3.04 Å
Co ×4 at 0.0869 0.5000 0.6636; neighbours 6 O at 1.83–2.10 Å
Co ×4 at 0.7640 0.5000 0.0044; neighbours 5 O at 1.81–1.95 Å
Co ×4 at 0.5857 0.5000 0.6790; neighbours 5 O at 1.81–1.94 Å
O ×2 at 0.0000 0.5000 0.5000; neighbours 2 Co at 1.83 Å, 4 Sr at 2.75 Å
O ×4 at 0.7500 0.2500 0.0000; neighbours 2 Co at 1.95 Å, 4 Sr at 2.71–2.77 Å
O ×8 at 0.9189 0.2301 0.3418; neighbours 2 Co at 1.81–2.10 Å, 4 Sr at 2.60–2.72 Å
O ×4 at 0.6662 0.5000 0.3554; neighbours 2 Co at 1.87–2.00 Å, 4 Sr at 2.53–2.85 Å
O ×4 at 0.1680 0.5000 0.3251; neighbours 2 Co at 1.93–2.03 Å, 4 Sr at 2.55–2.76 Å
O ×2 at 0.0000 0.5000 0.0000; neighbours 2 Co at 1.86 Å, 4 Sr at 2.70 Å
O ×4 at 0.8067 0.5000 0.1682; neighbours 2 Co at 1.85–1.89 Å, 4 Sr at 2.64–2.88 Å
O ×4 at 0.3795 0.5000 0.1499; neighbours 2 Co at 1.81–1.94 Å, 4 Sr at 2.53–3.04 Å
Volume 169.1 Å³ per formula unit, formation energy -28.18 eV per formula unit

---

## Crystal structures (±0.07 eV per atom)

K2HgTe
Space group Fm-3m (No. 225), 16 atoms in the conventional cell
Cell: a = 8.187 Å
K ×8; neighbours 4 Te at 3.54 Å, 4 Hg at 3.54 Å, 6 K at 4.09 Å
Hg ×4; neighbours 8 K at 3.54 Å
Te ×4; neighbours 8 K at 3.54 Å
Volume 137.2 Å³ per formula unit, formation energy -3.42 eV per formula unit

Li2Co2Si2O7
Space group Ama2 (No. 40), 52 atoms in the conventional cell
Cell: a = 13.242 Å, b = 9.561 Å, c = 4.861 Å
Li ×4; neighbours 4 O at 2.10–2.27 Å
Li ×4; neighbours 5 O at 2.05–2.36 Å
Co ×8; neighbours 4 O at 1.91–1.99 Å
Si ×8; neighbours 4 O at 1.61–1.65 Å
O ×4; neighbours 2 Si at 1.65 Å, 1 Li at 2.14 Å
O ×8; neighbours 1 Si at 1.61 Å, 1 Co at 1.98 Å, 2 Li at 2.05–2.27 Å
O ×8; neighbours 1 Si at 1.61 Å, 1 Co at 1.91 Å, 2 Li at 2.10–2.36 Å
O ×8; neighbours 1 Si at 1.63 Å, 2 Co at 1.97–1.99 Å
Volume 153.9 Å³ per formula unit, formation energy -30.87 eV per formula unit

BaSr2P2O8
Space group R-3m (No. 166), 39 atoms in the conventional cell
Cell: a = 5.414 Å, c = 20.125 Å
Ba ×3; neighbours 12 O at 2.67–3.13 Å
Sr ×6; neighbours 10 O at 2.54–2.75 Å
P ×6; neighbours 4 O at 1.54 Å
O ×6; neighbours 1 P at 1.54 Å, 1 Sr at 2.54 Å, 3 Ba at 3.13 Å
O ×18; neighbours 1 P at 1.54 Å, 1 Ba at 2.67 Å, 3 Sr at 2.69–2.75 Å
Volume 170.3 Å³ per formula unit, formation energy -42.62 eV per formula unit

U2Fe2Sn
Space group P4/mbm (No. 127), 10 atoms in the conventional cell
Cell: a = 7.317 Å, c = 3.390 Å
U ×4; neighbours 6 Fe at 2.65–2.80 Å, 4 Sn at 3.20 Å, 9 U at 3.39–4.87 Å
Fe ×4; neighbours 6 U at 2.65–2.80 Å, 3 Fe at 2.76–3.39 Å, 2 Sn at 2.85 Å
Sn ×2; neighbours 4 Fe at 2.85 Å, 8 U at 3.20 Å, 2 Sn at 3.39 Å
Volume 90.7 Å³ per formula unit, formation energy -0.89 eV per formula unit

Ca2MgC3O9
Space group P31c (No. 159), 30 atoms in the conventional cell
Cell: a = 4.826 Å, c = 16.549 Å
Ca ×2; neighbours 6 O at 2.35–2.40 Å
Ca ×2; neighbours 6 O at 2.34–2.38 Å
Mg ×2; neighbours 6 O at 2.07 Å
C ×2; neighbours 3 O at 1.28 Å
C ×2; neighbours 3 O at 1.28 Å
C ×2; neighbours 3 O at 1.28 Å
O ×6; neighbours 1 C at 1.28 Å, 2 Ca at 2.34 Å
O ×6; neighbours 1 C at 1.28 Å, 1 Mg at 2.07 Å, 1 Ca at 2.38 Å
O ×6; neighbours 1 C at 1.28 Å, 1 Mg at 2.08 Å, 1 Ca at 2.40 Å
+++
The article goes on here.

Yes. You are correct and I said it. Uppity liberal know-it-all and disrespects,
dismisses and dissolves a people. They eat no more dust than I do.

Tailored and raggedy garments still contain Americans. We all need to respect the inner us – respect not like.

No abortions? Fine. Make all men celibate until the day they marry via the law. Full-time morality or no freedom.

Apply death penalty for incest and pedophilia, all physical abuse to minors and the disabled.

Keep your firearms? Fine. Death penalty for every parent or guardian guilty of neglect in child or mentally unstable related shooting.

Make every CEO, broker and financial provider involved in a Wall St schemes lose all assets and serve hard time in a real prison for minimum 25 years.

If we want jobs in America then BUY AMERICAN! It cost more , but .. so what! Americans will be employed. Outlaw Wal-Mart, Target and all the discount stores!

You want immigrants to leave? Then I guess you want their money to leave as well. 11 million phony social security numbers collecting taxes from workers that will never get paid back. That money goes to you and your disabled children.

My Mexican mother told me there must always be a price to pay when you get what you want. She also told me not to judge.

There are poor, middle class, rich and super wealthy. An ignorant or immoral person can exist in any one of those classes.

Do you want better education? Good. It begins with turning off the TV, going to the library for history books and talking to your kids for at least an hour per day.

No more Pokemon, Game of Thrones, Xbox and iPhones when you don’t own a car, have beer in the fridge and No Damn Job! I’m sorry but it needs to be said.

Abundantly Nothing

Let us forget our aged bodies
Shall we try another realm, angle or sphere?
Avert your adventurous eyes and lie, lie, lie
Summon a Rod Serling themed spiritual guide
Inhale intensified, mystical gyrations – on another’s skin
Phantom muscles contract, release, explode into void
Nothing and everything happened in a lovely corner
How kind is your motionless rapture, names are blissfully vacant

Safely Within

Vile monster begins a journey
Craw through skin to crippled brain
Wrongfully exquisite carnal cells – scatter, scatter
Eviction so unlawful – work new angle
Blessed fornication upon no one’s bed
No heated skin, no pounding heart
No lover or lover’s passionate utterances
Nothing at all – in the physical realm
All glorious hedonistic endeavors – safely within

Strange Inhalation

Cemented, voiceless little speck awaits
Resenting white, shiny lovely prudence
Crooked grin says, reject righteous way
Coveting anxiously a forced scenario
On cue, obliging creature appears – with useful gift
Glares as soft as gravel on prison-bound road
Amused grasp takes a minor breath
No resistance, death or life
Simply mischievous prisoners remain
Naturally breathing through porous skin and mouths

Fortunately Wronged

A plethora of laughable apologies
Though no wrong was ever done
Glaring eyes birthed from rubenesque form
Add the pouty mouth – speaking only truth
Honestly seeking decadent sustenance
Forgive and mockingly repeat – still undulating lifeform is coveted
Ambassador of yes will maim all detestable nos
Riders of the fence will utter fat and slutty whore
From there comes an ostentatious shriek filled with gluttony – reaffirming good things
Freedom is not for all – some prefer personal dungeon

Willing Consumption

Ancient scents stubbornly bonded to waning present
Eternally supple undulating creatures – self announced
Treasured sirens plot passively, precisely
Exquisitely cruel are the takings and yet subtle
No love, nor like is factored in
Depravity in circular symphony restores more
Heightens then murders glorious senses
No subterfuge on either side in wrongful deeds

Educated Air

This sin has no form
It invades the air in whispering screams
Inciting incessantly old and young bodies
To fly into melodic frenzy wholeheartedly
Journey elsewhere – while still infected
Sinister carnage behind cordial face
Ruin and end the willing – gratefully willing
This sin has no form – only lovely teeth

Willingly submitting to monetary demand
Succumb if suggested to even more
Reach with fierce hands, arms – yes, yes please
Precious rock demigod sweat – baptize mortal beings
Swim in rasp, riffs and growls of genius
Wanton skin feels front man’s power
Not in a lover’s space or temporal way
Ogling recklessly, freely – targeting stage ruler
Succubus eyes, blessed treasured gift
Blown kiss and naughty wink released
Thus hedonistic marriage in fan’s dream


Piquing of flirty interest

Genesis of more seeps into mind

Happily annoyed eyes and mouth

Look towards a could-be path 

-- simulation data --
## Lowest-energy products of mixtures of solids, 0 K (computed)

5 TcO2 + 6 V = 5 Tc + 2 V3O5
Formation energies (kcal/mol): TcO2 -107.2; V 0.0; Tc 0.0; V3O5 -471.0.
ΔE = 5×(0.0) + 2×(-471.0) − 5×(-107.2) − 6×(0.0) ≈ -406 ± 10 kcal/mol

CuO + Li2O = Li2CuO2
Formation energies (kcal/mol): CuO -37.1; Li2O -143.6; Li2CuO2 -187.3.
ΔE = 1×(-187.3) − 1×(-37.1) − 1×(-143.6) ≈ -7 ± 1.9 kcal/mol

MgSe + SrSe: no products of lower energy found


Tc2O7 + WO3: no products of lower energy found
Yb2Se3 + Dy2Se3: no products of lower energy found
YI3 + ZrI4: no products of lower energy found
2 WF6 + 3 Th ⟶ 2 W + 3 ThF4   -28.55 ± 0.3 eV


## Bond lengths by coordination number

{"bond": "Tc(IV)–O", "neighbours": "6", "average length, median (Å)": "2.00", "average length, middle 80% (Å)": "1.97–2.02", "crystals": "9", "example": "SrTcO3"}


## Lowest-energy products of mixtures of solids, 0 K

2 Tc2O7 + 3 Tl2O ⟶ 4 TcO2 + 3 Tl2O3   −414 ± 40 kJ/mol
2 Lu2S3 + 3 Na ⟶ Lu + 3 NaLuS2   −214 ± 40 kJ/mol


## Bond lengths by coordination number

| bond | neighbours | average length, median (Å) | average length, middle 80% (Å) | crystals | example |
| --- | --- | --- | --- | --- | --- |
| Tc(V)–O | 6 | 1.92 | 1.90–1.93 | 4 | LiTcO3 |


## Crystal structures (±0.7 kcal/mol per atom)

### Tc2O7
Space group Pbca (No. 61), 36 atoms in the conventional cell
Cell: a = 5.521 Å, b = 13.612 Å, c = 7.292 Å
Tc ×8 at 0.2943 0.8929 0.4873; neighbours 4 O at 1.68–1.85 Å
O ×8 at 0.0558 0.9148 0.6270; neighbours 1 Tc at 1.69 Å
O ×4 at 0.5000 0.5000 0.0000; neighbours 2 Tc at 1.85 Å
O ×8 at 0.1904 0.6207 0.7715; neighbours 1 Tc at 1.69 Å
O ×8 at 0.4319 0.7113 0.0540; neighbours 1 Tc at 1.68 Å
Volume 137.0 Å³ per formula unit, formation energy -253 kcal/mol

### TlTcO3
Space group Pm-3m (No. 221), 5 atoms in the conventional cell
Cell: a = 3.924 Å
Tl ×1 at 0.0000 0.0000 0.0000; neighbours 12 O at 2.77 Å
Tc ×1 at 0.5000 0.5000 0.5000; neighbours 6 O at 1.96 Å
O ×3 at 0.5000 0.5000 0.0000; neighbours 2 Tc at 1.96 Å, 4 Tl at 2.77 Å
Volume 60.4 Å³ per formula unit, formation energy -135 kcal/mol
Same arrangement of atoms: DySnO3, AcCrO3, YbNbO3, SmCrO3


## Crystal structures (±0.04 eV per atom)

### UTcO3
Space group Pm-3m (No. 221), 5 atoms in the conventional cell
Cell: a = 3.940 Å
U ×1; neighbours 12 O at 2.79 Å
Tc ×1; neighbours 6 O at 1.97 Å
O ×3; neighbours 2 Tc at 1.97 Å, 4 U at 2.79 Å
Volume 61.2 Å³ per formula unit, formation energy -9.92 eV per formula unit
Same arrangement of atoms: KBiO3, EuGeO3, CsTmCl3, YbTaO3

---

### YbTcO3
Space group Pm-3m (No. 221), 5 atoms in the conventional cell
Cell: a = 3.907 Å
Yb ×1; neighbours 12 O at 2.76 Å
Tc ×1; neighbours 6 O at 1.95 Å
O ×3; neighbours 2 Tc at 1.95 Å, 4 Yb at 2.76 Å
Volume 59.6 Å³ per formula unit, formation energy -10.86 eV per formula unit
Same arrangement of atoms: PbMnO3, LaCrO3, LaZrO3, PdYbH3


## Lowest-energy products of mixtures of solids, 0 K

3 Tc2O7 + 14 La ⟶ 6 Tc + 7 La2O3
Formation energies (eV): Tc2O7 -10.9796; La 0.0000; Tc 0.0000; La2O3 -18.5721.
ΔE = 6×(0.0000) + 7×(-18.5721) − 3×(-10.9796) − 14×(0.0000) ≈ -97.07 ± 0.8 eV

3 CdTe + 2 Tb ⟶ 3 Cd + Tb2Te3
Formation energies (eV): CdTe -1.063; Tb 0.000; Cd 0.000; Tb2Te3 -8.157.
ΔE = 3×(0.000) + 1×(-8.157) − 3×(-1.063) − 2×(0.000) ≈ -4.97 ± 0.3 eV

PbBr2 + BBr3: no products of lower energy found

Ac2O3 + B2O3 ⟶ 2 AcBO3
Formation energies (eV): Ac2O3 -18.30; B2O3 -13.42; AcBO3 -16.96.
ΔE = 2×(-16.96) − 1×(-18.30) − 1×(-13.42) = -2.20 ± 0.17 eV
-- end --

Restrained smile – maybe carnal win

Touch of cowardice – damn hesitation

Coquettish siren is departing – no matter 

Husband claimed her before your looks